Task.
Which lines below have "Same" in them? List them unchanged.

Data.
'''
## Relaxed crystal structure (calculated, ±0.05 eV/atom)

Lu12Fe3In2
Space group I4/mmm (No. 139), 34 atoms in the conventional cell
Cell: a = 9.499 Å, c = 9.186 Å
Lu ×8 at 0.8058 0.8058 0.5000
Lu ×16 at 0.7391 0.5000 0.6925
In ×4 at 0.5000 0.0000 0.0000
Fe ×4 at 0.0000 0.0000 0.3819
Fe ×2 at 0.0000 0.0000 0.0000
Volume 414.4 Å³ per formula unit, formation energy -0.198 eV/atom
Same arrangement of atoms: Tm12Fe3In2
'''

Answer.
Same arrangement of atoms: Tm12Fe3In2